Tuesday, January 21, 2020

A new toxic moral Clarity by a different Name

Part of the human folklore that's revered in our era is that modernity brings with it a hectic life. This has many ramifications, one of them being that our span of attention becomes short. For this reason, we like to be told things in brief, and the busier we are, the briefer we want the briefs to be.

Because the Americans subscribe to the idea that time is money, not only do they see their attention span shrink, they see their capacity to acquire knowledge and retain it, diminish. The net effect of all this, is that the Americans develop a reduced capacity to think in terms of concepts which are more complex than a simple idea. In effect, they become the people of the one-liner whose conversational abilities do not exceed what can be written on a bumper sticker.

This is a cultural condition that forces those in the business of advocating principles more complex than a one-liner, to develop new methods by which to communicate with others. The method that's widely used today is to point to similarities between a known fact and what you're trying to establish. But the reality is that most of the time, such similarities are at best tenuous; even non-existent.

That's what makes the current condition ideal for charlatans. It gives them the opportunity to advocate for anything they want by drawing a false comparison with something that already exists and that's known for what it is. The most notorious of these moments came when the Jews convinced the unthinking President George W. Bush (43) that, in the name of moral clarity, he should consider the Palestinian freedom fighters who are under Israeli occupation, to be similar to the 9/11 attackers who did America in.

Once the American president accepted the comparison, it was easy for the Jews to lead him by the nose to the idea of regime change in the countries that the Jews wanted to see destroyed. Having the plans already drawn for the destruction of Iraq, the Jews had Bush give the order to invade that country. The invasion happened as planned, and the consequences have been so horrific, they continue to produce human misery to this day like a chain reaction that refuses to end.

The readers familiar with the attitude of the Jews at the time of America's invasion of Iraq, will recall that in their jubilation, the Jews let out their secret plan for the future. They put it in terms that went something like this: “Now that we got Iraq, what remains to be determined is if we should first go West [into Syria] or East [into Iran.]” Well, America did eventually go into Syria; it is there now trying to steal Syria's oil according to the White House. So, guess what else the Jews are working on now. You guessed it; they are plotting to send America into Iran, knowing full well what horror will be unleashed on the world by such action.

And it's all there in black and white. You can see the Jews unfurl a scheme designed for Iran; a scheme that's similar to the one they unfurled for Iraq and George W. Bush. The scheme, this time, is laid out in an article that came under the title: “Trump rejects the fake separation between Iran and its militias,” and the subtitle: “No longer playing Iran's game,” written by Tony Badran, and published on January 18, 2020 in The Washington Times.

In the same way that seventeen years ago the Jews conflated occupied Palestine, Iraq and Al-Qaeda, thus convinced W. Bush to commit the war crime of the century, they are now conflating Iran, Hezbollah, the Houthis and every combatant that may take on America's invaders who are operating in the region without invitation from any of the locals.

Please note and never forget that what the Jews have decided for America's young men and women is war, war, war. What they decided for America's treasury, is spend, spend, spend. And what they decided for America's current president is what they decided for George W. Bush at the start of the twenty first century: Put in harm's way the lives of thousands of Americans if it happens that a single American is attacked by someone unknown; one that may or may not be traced back to Iran.

The following represents the talking points that Tony Badran wants the warmongers of America to use when they talk to the politico-journalistic crowd that will decide on making war or peace happen:

The article is interrupted here by calculated results:
'''
Reactions of solids, 0 K (calculated, machine-learned potential)

2 CsCl + YbCl3 → Cs2YbCl5   -0.91 ± 0.06 eV
MnI2 + TlI → TlMnI3   -0.05 ± 0.04 eV
3 Rb2O + Dy2O3 → 2 Rb3DyO3   -0.69 ± 0.2 eV
3 Gd2O3 + As2O5 → 2 Gd3AsO7   -3.40 ± 0.4 eV
3 B2O3 + Gd2O3 → 2 GdB3O6   -2.77 ± 0.3 eV
Sb2Se3 + 3 K2Se → 2 K3SbSe3   -2.57 ± 0.4 eV
4 MoO3 + Lu2O3 → Lu2Mo4O15   -1.31 ± 0.3 eV
UO3 + SeO2 → USeO5   -0.66 ± 0.2 eV
2 SnO2 + Pr2O3 → Pr2Sn2O7   -1.38 ± 0.18 eV
YBr3 + 3 LiBr → Li3YBr6   0.06 ± 0.07 eV

---

4 BaO + In2O3 = Ba4In2O7
Formation energies (kcal/mol): BaO -132; In2O3 -222; Ba4In2O7 -757.
ΔE = 1×(-757) − 4×(-132) − 1×(-222) = -7 ± 5 kcal/mol

5 Sb2S3 + Tl2S = 2 TlSb5S8
Formation energies (kcal/mol): Sb2S3 -35; Tl2S -20; TlSb5S8 -104.
ΔE = 2×(-104) − 5×(-35) − 1×(-20) = -13 ± 15 kcal/mol

OsBr4 + 2 KBr = K2OsBr6
Formation energies (kcal/mol): OsBr4 -14.3; KBr -92.5; K2OsBr6 -212.2.
ΔE = 1×(-212.2) − 1×(-14.3) − 2×(-92.5) ≈ -13 ± 1.5 kcal/mol

PbF2 + 2 LaF3 = PbLa2F8
Formation energies (kcal/mol): PbF2 -161; LaF3 -412; PbLa2F8 -978.
ΔE = 1×(-978) − 1×(-161) − 2×(-412) = 7 ± 1.8 kcal/mol


## Crystal structures (calculated, ±0.03 eV/atom)

Cu3WO6
Space group Pa-3 (No. 205), 80 atoms in the conventional cell
Cell: a = 9.769 Å
Cu ×24 at 0.0961 0.2445 0.8645; neighbours 5 O at 1.93–2.25 Å
W ×8 at 0.1165 0.6165 0.8835; neighbours 6 O at 1.79–2.10 Å
O ×24 at 0.4452 0.9626 0.8045; neighbours 1 W at 1.79 Å, 2 Cu at 2.03–2.25 Å
O ×24 at 0.4103 0.2193 0.6968; neighbours 3 Cu at 1.93–1.98 Å, 1 W at 2.10 Å
Volume 116.5 Å³ per formula unit, formation energy -1.372 eV/atom

Cu2WO4
Space group P-1 (No. 2), 28 atoms in the conventional cell
Cell: a = 5.999 Å, b = 8.295 Å, c = 8.528 Å, α = 118.71 °, β = 97.00 °, γ = 92.45 °
Cu ×2 at 0.8918 0.7026 0.5161; neighbours 2 O at 1.84 Å
Cu ×2 at 0.5060 0.3224 0.2481; neighbours 3 O at 1.83–2.44 Å
Cu ×2 at 0.5569 0.9591 0.1295; neighbours 3 O at 1.91–2.23 Å
Cu ×2 at 0.6869 0.6105 0.1482; neighbours 4 O at 1.85–2.43 Å
W ×2 at 0.6857 0.1755 0.6431; neighbours 5 O at 1.77–2.24 Å
W ×2 at 0.0058 0.2227 0.0788; neighbours 6 O at 1.77–2.26 Å
O ×2 at 0.6425 0.9944 0.4073; neighbours 2 W at 1.82–2.24 Å, 1 Cu at 2.23 Å
O ×2 at 0.4897 0.6435 0.3182; neighbours 1 W at 1.79 Å, 2 Cu at 1.91–2.44 Å
O ×2 at 0.1381 0.3611 0.0035; neighbours 1 W at 1.77 Å, 1 Cu at 1.85 Å
O ×2 at 0.7404 0.1200 0.8288; neighbours 2 W at 1.85–2.26 Å, 1 Cu at 2.00 Å
O ×2 at 0.1519 0.0034 0.9240; neighbours 1 Cu at 1.91 Å, 2 W at 1.98–2.05 Å
O ×2 at 0.7818 0.3508 0.1874; neighbours 1 W at 1.81 Å, 2 Cu at 1.83–2.41 Å
O ×2 at 0.2120 0.2935 0.2871; neighbours 2 Cu at 1.85 Å, 1 W at 1.85 Å
O ×2 at 0.9535 0.2763 0.6479; neighbours 1 W at 1.77 Å, 2 Cu at 1.84–2.43 Å
Volume 91.7 Å³ per formula unit, formation energy -1.441 eV/atom


## Crystal structures (calculated, from a machine-learned potential, ±0.03 eV/atom)

PbSnO3
Space group Pbam (No. 55), 40 atoms in the conventional cell
Cell: a = 5.726 Å, b = 11.544 Å, c = 8.033 Å
Sn ×8; neighbours 6 O at 2.03–2.10 Å
Pb ×4; neighbours 8 O at 2.42–3.07 Å
Pb ×4; neighbours 8 O at 2.52–2.89 Å
O ×4; neighbours 2 Sn at 2.03 Å, 2 Pb at 2.75 Å
O ×4; neighbours 2 Sn at 2.07 Å, 4 Pb at 2.52–3.07 Å
O ×8; neighbours 2 Sn at 2.03–2.10 Å, 3 Pb at 2.42–2.89 Å
O ×4; neighbours 2 Sn at 2.06 Å, 2 Pb at 2.48–2.61 Å
O ×4; neighbours 2 Sn at 2.04 Å, 2 Pb at 2.58–2.63 Å
Volume 66.4 Å³ per formula unit, formation energy -1.596 eV/atom

---

MgV4O2F12
Space group P1 (No. 1), 19 atoms in the conventional cell
'''

“Previous US attitudes ranged from a decision not to hold Iran accountable for actions taken by its surrogates, which provided Iran with immunity. An example of such attitude can be seen in a recent essay by Obama's Middle East point man, Robert Malley, in which he [put his point] in the form of a question he left unanswered: 'Iran almost certainly helps the Houthis and Iraqi Shiite militias, but does it control them?' Mr. Malley wanted us to believe the answer is no. Unlike [Obama, we] reject this separation between Iran and the militias”.

This is the Jewish style moral clarity that will cost America more than 6 trillion dollars this time, tens of thousands of lives and hundreds of thousands of broken minds and bodies that will end up committing suicide.

Now my friend, ask yourself: All this for what? To please the Jewish Pocahontas in the White House? Is she worth all that squandered money and all these dead bodies?